All of a sudden, the world is looking brighter. Mum is doing much better. The bug which kept us at arm’s length over the weekend has blown itself out, and tonight we had a lovely visit. It was bittersweet, because she’s lost so much ground over the last couple of weeks. She turned to me earlier and said you’re my daughter, aren’t you..? I mean, ouch. That’s a first. But she’s okay, and happy, albeit in her own little world.
And this is me hitting a home run of best behaviour…I know, right? Yey me. I’ve forgotten to count the days because my head’s been elsewhere but I can confirm that I’ve existed in an Asshole-free-zone since at least the weekend and I’m feeling pretty sure-footed. With the exception of the chocolate orange segments on Saturday I think I’ve put my best foot forward for well over a week now and I feel like I’m back on track.
We had a little service on Monday to scatter the ashes of my Godmother, and it really lifted my spirits. Unlike the funeral, which was hard, Monday was full of laughter…mainly at the expense of the vicar, I’ve got to be honest. About ten years ago, my Godmother lost her precious cat, and she wanted to bury him in the grounds of the church where she worshipped. Sadly, the Vicar said no.
Now, ‘no’ isn’t a word that my Godmother was especially fond of, unless she was the one saying it of course. She didn’t argue with the Vicar at the time, but she did pay a visit to the churchyard in the middle of the night armed with a torch, a shovel and a dead cat, and despite her gnarly old arthritis-ridden hands made a very good job of laying him to rest. She wanted her ashes scattered near to the spot she picked out all those years ago, and so despite the solemnity of the occasion on Monday, all of us in the know couldn’t help grinning as we sensed her approval at being reunited with Taffy in the glorious autumn sunshine.
Happily, the Vicar remains oblivious.
My mum wasn’t able to join us which I found quite hard, but by the same token she’d forgotten it was even happening and that’s a blessing.
So, onwards…my thoughts are turning to my holiday, which is coming up in just eleven more sleeps. I’m so relieved that it looks like I’ll be going after all. I’ve bought a couple of new frocks, which I’d hoped might fit me by the time we went, but I’ve dicked around so much with my underwhelming half-a-pound-per-month average weight loss I’ve got no chance, not this time around.
On the bright side though, I weigh about the same as I did when I went to Italy in June, so at least I have a holiday wardrobe which fits and feels nice…isn’t that just the best feeling?
We’ll be flying to Venice then sailing from there to Montenegro, Corfu, Sardinia, Naples and Rome. It’s going to be warm but not too hot and now all the drama seems to have subsided I just can’t wait.
I don’t know about you, but I feel like I’m due a little R&R

One line further on contains "(kcal/mol),ΔG (A". Quote it in full.

## Tautomeric equilibria (computed, gas phase, 298.15 K, machine-learned potential, ±0.4 kcal/mol)

tautomer A,tautomer B,ΔH (A to B) (kcal/mol),ΔG (A to B) (kcal/mol)
CNC1=CC(=S)CC=C1,CNc1cccc(S)c1,-17.3,-16.9
CNC1=CC(=S)C=CC1,CNc1cccc(S)c1,-15.7,-15.8
CN=C1CC=CC(=S)C1,CNc1cccc(S)c1,-25.7,-25.3
CN=C1C=CCC(S)=C1,CNc1cccc(S)c1,-21.9,-21.9
CC#CCC=CC(=N)O,CC#CCC=CC(N)=O,-10.8,-12.1

tautomer A,tautomer B,ΔH (A to B) (kcal/mol),ΔG (A to B) (kcal/mol)